Several years ago our housecleaner gave us notice. She'd landed a well-paying job at the Mexico City airport that was a hell of a lot more enticing than scrubbing gringos' bathrooms. Angela and her family had come to the United Stated for economic opportunity, but her country now had more to offer and she was happy to return home.
## Vibrations (computed, gas phase, harmonic)

### N#Cc1ccc([C@H](O)/C=C\CN)cc1, C11H12N2O

Frequencies (harmonic, cm-1): 31, 39, 62, 109, 148, 154, 189, 220, 259, 303, 322, 375, 407, 430, 469, 482, 544, 559, 571, 648, 657, 725, 747, 765, 784, 837, 859, 873, 903, 929, 977, 989, 998, 1004, 1041, 1066, 1079, 1110, 1134, 1182, 1194, 1218, 1234, 1248, 1289, 1314, 1320, 1327, 1350, 1405, 1434, 1437, 1501, 1525, 1549, 1613, 1650, 1662, 1690, 2279, 2966, 3031, 3074, 3159, 3175, 3180, 3203, 3208, 3230, 3490, 3533, 3577
Zero-point energy: 556.5 kJ/mol
Entropy at 298.15 K (vibrations below 60 cm^-1 counted as 60): 474.7 J/(mol K)
Rotational constants (GHz): 2.527, 0.280, 0.260

### N#Cc1ccc([C@H](O)/C=C/Cl)cc1, C10H8ClNO

Frequencies (harmonic, cm-1): 23, 39, 85, 130, 146, 184, 206, 242, 278, 292, 332, 360, 406, 488, 510, 548, 577, 636, 666, 733, 750, 809, 855, 858, 866, 872, 959, 975, 983, 995, 1040, 1121, 1136, 1196, 1210, 1216, 1226, 1265, 1303, 1313, 1328, 1373, 1410, 1445, 1544, 1616, 1659, 1685, 2282, 2998, 3181, 3188, 3194, 3210, 3212, 3243, 3842
Zero-point energy: 408.2 kJ/mol
Entropy at 298.15 K (vibrations below 60 cm^-1 counted as 60): 461.2 J/(mol K)
Rotational constants (GHz): 1.632, 0.279, 0.260

### N#Cc1ccc([C@H](O)/C=C\Cl)cc1, C10H8ClNO

Frequencies (harmonic, cm-1): 26, 29, 70, 127, 152, 163, 230, 257, 295, 352, 360, 406, 462, 493, 527, 552, 568, 602, 653, 712, 736, 764, 779, 841, 859, 878, 954, 980, 996, 1040, 1063, 1099, 1134, 1191, 1208, 1215, 1221, 1244, 1317, 1326, 1343, 1380, 1417, 1439, 1548, 1613, 1661, 1672, 2281, 3044, 3172, 3180, 3205, 3210, 3228, 3230, 3843
Zero-point energy: 408.8 kJ/mol
Entropy at 298.15 K (vibrations below 60 cm^-1 counted as 60): 458.4 J/(mol K)
Rotational constants (GHz): 1.514, 0.331, 0.284

### N#Cc1ccc([C@H](O)/C=C\c2ccccc2)cc1, C16H13NO

Frequencies (harmonic, cm-1): 10, 22, 43, 62, 86, 120, 142, 186, 209, 237, 266, 284, 344, 372, 406, 412, 442, 457, 492, 536, 553, 570, 585, 625, 643, 654, 710, 729, 754, 766, 788, 817, 848, 859, 861, 885, 936, 978, 989, 996, 1002, 1008, 1017, 1039, 1044, 1052, 1091, 1104, 1130, 1174, 1189, 1199, 1205, 1213, 1220, 1243, 1266, 1320, 1325, 1333, 1349, 1357, 1406, 1439, 1441, 1481, 1532, 1547, 1614, 1624, 1650, 1661, 1689, 2280, 3047, 3144, 3165, 3176, 3177, 3180, 3191, 3200, 3203, 3209, 3210, 3226, 3840
Zero-point energy: 645.3 kJ/mol
Entropy at 298.15 K (vibrations below 60 cm^-1 counted as 60): 527.4 J/(mol K)
Rotational constants (GHz): 0.972, 0.180, 0.165

### N#Cc1ccc(/C=C/[C@H](O)B(O)O)cc1, C10H10BNO3

Frequencies (harmonic, cm-1): 12, 37, 46, 71, 95, 141, 161, 204, 214, 271, 296, 321, 372, 391, 406, 460, 474, 511, 531, 552, 555, 598, 657, 658, 679, 726, 770, 780, 845, 848, 873, 887, 963, 974, 988, 1002, 1024, 1038, 1062, 1125, 1136, 1166, 1197, 1225, 1233, 1287, 1291, 1325, 1328, 1347, 1357, 1428, 1442, 1468, 1547, 1604, 1657, 1699, 2278, 2992, 3161, 3169, 3184, 3196, 3210, 3212, 3816, 3830, 3858
Zero-point energy: 498.0 kJ/mol
Entropy at 298.15 K (vibrations below 60 cm^-1 counted as 60): 503.1 J/(mol K)
Rotational constants (GHz): 1.784, 0.208, 0.197

### N#Cc1ccc(/C=C\[C@H](O)B(O)O)cc1, C10H10BNO3
Angela wasn't alone; in recent years, more immigrants have been returning to Mexico than have entered the United States. If Donald Trump ever gets his chance to build a giant wall along the border, it may only serve to keep people in. That's assuming the wall is effective at all, of course. Research suggests that governments have a lot less control over cross-border movements than politicians claim. Policymakers can make life less pleasant for migrants, but pursuit of opportunity matters much more than laws and even the yoojest barrier along a dotted line—going where the jobs are is one of the more effective ways of alleviating poverty, after all. So, if you want to keep migrants from flocking toward prosperity, blow up that prosperity—which the United States did a good job of around 2008.
"From 2009 to 2014, 1 million Mexicans and their families (including U.S.-born children) left the U.S. for Mexico," reports the Pew Research Center. During the same period, "an estimated 870,000 Mexican nationals left Mexico to come to the U.S." That represents a net outflow of roughly 140,000 people.
Pew speculates that border security efforts have played a role, but such policies have ebbed and flowed over the years, independent of immigration numbers. More telling is that the reverse in the flow came as the Great Recession whacked the American economy. "The slow recovery of the U.S. economy after the Great Recession may have made the U.S. less attractive to potential Mexican migrants and may have pushed out some Mexican immigrants as the U.S. job market deteriorated," notes Pew. Polling now finds that Mexicans no longer necessarily see opportunity as being better north of the border: "a third (33 percent) of adults in Mexico say those who move to the U.S. lead a life that is equivalent to that in Mexico—a share 10 percentage points higher than in 2007."
At the same time, the apprehension of non-Mexican illegal immigrants at the border has increased and outnumbered Mexicans as of 2014 by 257,473 to 229,178. Presumably, even the hobbled U.S. job market looks better than life at home for the new stream of migrants who remain undeterred by arrests, deportations, and a hostility toward foreign workers that bridges the ideological divide, such as it is, between presidential contenders Trump and Bernie Sanders.
That economic forces count more than policy when it comes to spurring or discouraging migration is something that government officials may not like to discuss, but which researchers continuously find. "With no legal constraints to population mobility, workers/households will move—at least in part— in response to economic opportunities," former World Bank economist Lant Pritchett wrote in 2004. He illustrated his point with the example of Ireland, from which a huge proportion of the population fled in the wake of the potato famine.
Immigration is a powerful and effective means for escaping poverty, Pritchett told Reason in 2008. And the biggest barrier to improved prosperity is "men with guns."
But men with guns, it turns out, have limited power. "Restrictive immigration control policies create a profitable niche for those exploiting the black market of international migration," Eiko R. Thielemann of the London School of Economics pointed out after examining migration patterns in OECD countries. Migrants move primarily based on employment opportunities, existing networks, and perceptions about the overall attractiveness of the places they go, so that "asylum destination choice is affected above all by 'structural' factors that, at least in the short and medium term, are beyond the reach of asylum policy makers."
Ultimately, mass deportations, employment restrictions, and border fences become minor obstructions around which immigrant smugglers can plan and from which they can turn a buck. Immigrants will continue to cross national boundaries so long as they find prospects on the other side to be more attractive than what they leave behind. And they'll stop coming only when those prospects evaporate and the grass on the other side of the fence stops being so comparatively green.
As we've seen, that grass turned crispy and brown about the time officials in D.C. bailed out their buddies in the financial and automotive industries. Many Americans complain that the economy has remained sluggish since, and it turns out that Mexicans agree. The key to deterring immigrants, nativists should note, is to make the place kind of suck. Unfortunately, that makes it lousy for everybody.
And actually improving the economy would improve prospects for the native-born and migrants alike.
But even with a net outflow of Mexicans nationals from the United States to Mexico, politicians continue to talk up fear of immigration and to tout restrictive policies. That's because mass deportations, employment restrictions, and border fences are at least as profitable for office-seekers as they are for migrant-smuggling coyotes.
Angela and other Mexicans, like people around the world, chase opportunities with little regard for the fear-mongering of political candidates. But for politicians, stirring the pot of unfounded concerns while their country becomes an unattractive destination is opportunity.